Build a stunning time

ThisweekI'dliketosharemethoughtsaboutSonyTimelapseappandshowyouthefreealternativeforthepaidapp.,IsthereanotherprogramorAPPthatworkswiththeSonyA7IV?LastyearItriedAPP„qdslrdashbordonaandroidSmartphonetogetherwiththe ...,Theappiseasytouse.Itdoesn'th...。參考影片的文章的如下:

Crystal structure (computed, ±0.03 eV per atom)

Ca2Se4O11
Space group Cc (No. 9), 68 atoms in the conventional cell
Cell: a = 14.612 Å, b = 6.865 Å, c = 11.781 Å, β = 116.35 °
Ca ×4; neighbours 8 O at 2.35–2.99 Å
Ca ×4; neighbours 7 O at 2.35–2.54 Å
Se ×4; neighbours 3 O at 1.63–1.68 Å
Se ×4; neighbours 3 O at 1.63–1.67 Å
Se ×4; neighbours 3 O at 1.66–1.81 Å
Se ×4; neighbours 3 O at 1.66–1.82 Å
O ×4; neighbours 1 Se at 1.66 Å, 2 Ca at 2.37–2.52 Å
O ×4; neighbours 1 Se at 1.66 Å, 2 Ca at 2.41–2.54 Å
O ×4; neighbours 1 Se at 1.66 Å, 2 Ca at 2.35–2.55 Å
O ×4; neighbours 1 Se at 1.66 Å, 2 Ca at 2.38–2.47 Å
O ×4; neighbours 1 Se at 1.63 Å
O ×4; neighbours 1 Se at 1.63 Å
O ×4; neighbours 1 Se at 1.65 Å, 1 Ca at 2.36 Å
O ×4; neighbours 1 Se at 1.65 Å, 1 Ca at 2.35 Å
O ×4; neighbours 1 Se at 1.68 Å, 2 Ca at 2.39–2.45 Å
O ×4; neighbours 1 Se at 1.67 Å, 2 Ca at 2.40–2.45 Å
O ×4; neighbours 2 Se at 1.81 Å, 1 Ca at 2.99 Å
Volume 264.8 Å³ per formula unit, formation energy −24.29 eV per formula unit

---

Reaction energies between solids at 0 K

3 CaSe + 2 YN ⟶ Ca3N2 + Y2Se3   6.40 ± 0.3 eV
AlI3 + NdCl3 ⟶ AlCl3 + NdI3   0.37 ± 0.06 eV
Li2Se + BeI2 ⟶ 2 LiI + BeSe   -1.21 ± 0.18 eV

---

3 CaSe + 2 LuI3 → 3 CaI2 + Lu2Se3   -179 ± 40 kJ/mol
Na2Se + CdCl2 → 2 NaCl + CdSe   -209 ± 17 kJ/mol
3 Rb2Te + La2O3 → 3 Rb2O + La2Te3   956 ± 40 kJ/mol
3 BeO + Nd2Se3 → 3 BeSe + Nd2O3   480 ± 30 kJ/mol
Y2O3 + Lu2S3 → Y2S3 + Lu2O3   -41 ± 20 kJ/mol
3 CaBr2 + 2 LaF3 → 3 CaF2 + 2 LaBr3   -3 ± 12 kJ/mol


Sony Timelapse App Review and Free Alternative [VIDEO]

This week I'd like to share me thoughts about Sony Timelapse app and show you the free alternative for the paid app.

Timelapse Holy grail Solution for the Sony A7 IV Sony ILCE

Is there another program or APP that works with the Sony A7 IV? Last year I tried APP „qdslrdashbord on a android Smartphone together with the ...

jonasjuffingerTimeLapse: A time lapse app for Sony Alpha ...

The app is easy to use. It doesn't have any controls for shutter speed, aperture, ISO, picture quality etc. Adjust all this settings before starting the app, it ...

Another free timelapse app for Sony cameras

Comments117 · Sony Timelapse App Review + Free Alternative · Free Sony Time Lapse App A6000, A6300, A6500, A7, A7R and more! · Focus Bracket app ...

Timelapse - Sony Camera

評分 3.2 (2,134) · 免費 · Android Automatically take pictures with a certain time interval in Wifi Mode for your Sony camera. This application will NOT create a video from your pictures.

Looking for A7 II timelapse apk : rSonyAlpha

It's an app that Sony no longer sells; they have shut down the entire PlayMemories store. The OP is asking for a pirated copy.

Time lapse app can't be downloaded : rSonyAlpha

Unfortunately the PlayMemories store is dead and that broke any app download functionality that used it. This is the only option I know of now - ...

Time-lapse (PlayMemories Camera App)

The Time-lapse app allows select cameras to take a series of still pictures at certain intervals and then automatically combine them to create time-lapse ...

Free Sony Time Lapse App A6000, A6300, A6500, A7, A7R and more!

Free Sony Time Lapse App install tutorial A6000, A6300, A6500, A7, A7R and more! Sony charges $10 to use their Time Lapse App, in this video ...

Sony Timelapse App Review + Free Alternative

I've been using both paid and free Sony app for some time now, so here's my review of both solutions :) Here's the link to the free Sony ...


ThisweekI'dliketosharemethoughtsaboutSonyTimelapseappandshowyouthefreealternativeforthepaidapp.,IsthereanotherprogramorAPPthatworkswiththeSonyA7IV?LastyearItriedAPP„qdslrdashbordonaandroidSmartphonetogetherwiththe ...,Theappiseasytouse.Itdoesn'thaveanycontrolsforshutterspeed,aperture,ISO,picturequalityetc.Adjustallthissettingsbeforestartingtheapp,it ...,Comments117·SonyTimelapseAppReview+FreeA...